Wednesday, February 8, 2012


             In my mother's household, education comes first. However, she has a saying, " Why do something if you will not have fun doing it?" She understood  that in order for my siblings and I to strive to do our best in school, we had to think of it as a form of recreation. Many people won't understand what I mean when I say school was a form of recreation for my siblings and I because most student's did experience school the way Peter Gray described it. They saw school as a form of work with no fun incorporated into it, and fun was something to be had outside the school campus.
            Will Richardson made good points about children being held back by the curriculum and student's succeeding because they have chosen to take initiative on their lives. I've had teachers who made me HATE going to school, but those few teachers did not compare to the one's who made me want to do more and get better. There are only a handful of my teachers who supported my mother's idea about school being a place of recreation; those teachers left great impressions in my life. I do believe that school is fun. Here are a few things you can do to have fun while in school;  join organizations,  keep your chin up, etc...  Following these few things will help. I had a lot of fun in my primary and secondary school days.                                    
        However, not many students are able to experience what I did. Most students don't have parents or mentors who are willing to go out of their way to make a student's formal education a fun and memorable one. Sir Ken Robinson, a leading expert in the development of education,  makes a good point when he says that we are being taught the same things that were taught a long time ago. He is right to say that we are still being taught in the same manner that our great grandparents were taught. Student's today need a better way of learning. Memorization of all text is no longer required, given all the technology we now have. What students of today need is a way to stay motivated. They need challenging problems that will catch and hold their attentions because simple problems can now be solved through a smart phone. Student's need something that would stimulate their brains.        
        The article and the two videos all mentioned the structure of the education system. Richardson  spoke of his daughters progress in her piano lessons and the way the teacher did not want her to move on until the teacher thought it was the right time to do so.  Robinson spoke about the ways schools put students of the same age into one category regardless of their ability to comprehend the subject matter. Peter Gray showed that we are still doing the same things that were done years ago.  These three videos and article have shown that the way the curriculum is today can be holding students back instead of allowing them to progress. However, until our school leaders understand what is happening, we have to try and do our part. We can make the best out of a terrible situation. If we can't change the leaders' perspective, we can change our. We can look at school as a place of structured fun learning and extend that learning any which way we want to. The way that Richardson's daughter did. She enjoyed her piano lessons and expanded her horizon on her own terms.

*This article may not have much to do with what I wrote but you should read it :

-- simulation data --
=====
# Bond lengths and angles, calculated (gas phase, atoms numbered as in the SMILES, hydrogens last)

## NC(=O)C/C=C/C=O

bond   length (Å)
N1-C2  1.356
C2=O3  1.214
C2-C4  1.521
C4-C5  1.492
C5=C6  1.337
C6-C7  1.467
C7=O8  1.211

angle     value (degrees)
N1-C2-O3  122.8
N1-C2-C4  115.2
O3-C2-C4  121.9
C2-C4-C5  111.0
C4-C5-C6  124.6
C5-C6-C7  120.2
C6-C7-O8  124.0

## NC(=O)C/C=C\CO

bond   length (Å)
N1-C2  1.351
C2=O3  1.223
C2-C4  1.517
C4-C5  1.509
C5=C6  1.335
C6-C7  1.501
C7-O8  1.404

angle     value (degrees)
N1-C2-O3  121.5
N1-C2-C4  116.3
O3-C2-C4  122.2
C2-C4-C5  110.7
C4-C5-C6  127.3
C5-C6-C7  130.0
C6-C7-O8  116.5

## NC(=O)C/C=C\c1ccc(F)cc1

bond     length (Å)
N1-C2    1.358
C2=O3    1.216
C2-C4    1.520
C4-C5    1.502
C5=C6    1.339
C6-C7    1.472
C7:C8    1.399
C8:C9    1.388
C9:C10   1.383
C10-F11  1.344
C10:C12  1.382
C12:C13  1.391
C13:C7   1.399

angle        value (degrees)
N1-C2-O3     122.2
N1-C2-C4     115.2
O3-C2-C4     122.6
C2-C4-C5     111.0
C4-C5-C6     126.7
C5-C6-C7     127.8
C6-C7-C8     118.7
C6-C7-C13    122.6
C8-C7-C13    118.6
C7-C8-C9     121.3
C8-C9-C10    118.3
C9-C10-F11   118.7
C9-C10-C12   122.3
F11-C10-C12  119.0


Bond dissociation enthalpies, computed (gas phase, 298.15 K, machine-learned potential, ±0.02 eV)

NC(=O)c1ccc(C(=O)O)o1:

| bond | radicals formed | bond dissociation enthalpy (eV) |
| --- | --- | --- |
| C-N | [NH2] + O=[C]c1ccc(C(=O)O)o1 | 4.438 |
| C-O | NC(=O)c1ccc([C]=O)o1 + [OH] | 4.731 |
| C-C | N[C]=O + O=C(O)c1cc[c]o1 | 4.764 |
| O-H | NC(=O)c1ccc(C([O])=O)o1 + [H] | 4.824 |
| C-C | NC(=O)c1cc[c]o1 + O=[C]O | 4.882 |
| N-H | [NH]C(=O)c1ccc(C(=O)O)o1 + [H] | 4.973 |
| C-H | NC(=O)c1c[c]c(C(=O)O)o1 + [H] | 5.249 |
| C-H | NC(=O)c1[c]cc(C(=O)O)o1 + [H] | 5.278 |

NC(=O)c1ccc(C(N)=O)o1:

| bond | radicals formed | bond dissociation enthalpy (eV) |
| --- | --- | --- |
| C-N | [NH2] + NC(=O)c1ccc([C]=O)o1 | 4.330 |
| C-C | N[C]=O + NC(=O)c1cc[c]o1 | 4.707 |
| N-H | [NH]C(=O)c1ccc(C(N)=O)o1 + [H] | 4.862 |
| C-H | NC(=O)c1[c]cc(C(N)=O)o1 + [H] | 5.242 |
=====
-- end --



  1. Just about everyone would agree on what success looks like in schools but just about everyone is wrong. Passion is a buzz word that is used a lot, but it means that students are able to find their own strengths or their own level of "success" in what interests them. It doesn't have to be a "one-size fits all" approach.

The text is interrupted here by numbers from a calculation:
/*
# Computed tautomeric equilibria (gas phase, 298.15 K, ±1.7 kJ/mol)

tautomer A: tautomer B, ΔH (A to B) (kJ/mol), ΔG (A to B) (kJ/mol), B at equilibrium (%)
OCC1OC1=C(O)O: O=C(O)C1OC1CO, -163.7, -158.8, >99
N=C1C=NC=CC1=CO: Nc1cnccc1C=O, -76.7, -79.5, >99
N=C1C=NC=CC1C=O: Nc1cnccc1C=O, -149.8, -146.5, >99
*/
(end of the data)

  2. Did you use Zemanta for your text links? You want to keep an eye on links that are automatically generated. Did you check to see what they were linking to? I'm not sure you intended all of these to end up where they did.
